'''
**Bond strengths, computed (gas phase, 298.15 K, machine-learned potential, ±1.9 kJ/mol)**

CC=NCBr:

bond  radicals formed    bond dissociation enthalpy (kJ/mol)
C-Br  [CH2]N=CC + [Br]   243
C-N   CC=[N] + [CH2]Br   309
C-H   CC=N[CH]Br + [H]   364
C-H   [CH2]C=NCBr + [H]  379
C-C   [CH3] + [CH]=NCBr  389
C-H   C[C]=NCBr + [H]    410

OCCC=CCl:

bond  radicals formed      bond dissociation enthalpy (kJ/mol)
C-C   [CH2]O + [CH2]C=CCl  298
C-H   OC[CH]C=CCl + [H]    362
C-H   O[CH]CC=CCl + [H]    397
C-O   [OH] + [CH2]CC=CCl   397
C-Cl  [CH]=CCCO + [Cl]     398
C-C   [CH2]CO + [CH]=CCl   431
O-H   [O]CCC=CCl + [H]     441
C-H   OCC[C]=CCl + [H]     450
C-H   OCCC=[C]Cl + [H]     456

CN=C(CF)CC1CO1:

bond  radicals formed           bond dissociation enthalpy (kJ/mol)
C-N   [CH3] + [N]=C(CF)CC1CO1   306
C-C   [CH2]C(CF)=NC + [CH]1CO1  355
C-C   CN=[C]CF + [CH2]C1CO1     357
C-C   CN=[C]CC1CO1 + [CH2]F     363
C-H   [CH2]N=C(CF)CC1CO1 + [H]  367
C-H   CN=C([CH]C1CO1)CF + [H]   367
C-H   CN=C([CH]F)CC1CO1 + [H]   371
C-F   [CH2]C(CC1CO1)=NC + [F]   420
C-H   CN=C(CF)C[C]1CO1 + [H]    426
C-H   CN=C(CF)CC1[CH]O1 + [H]   436

NC(O)CC(=O)O:

bond  radicals formed        bond dissociation enthalpy (kJ/mol)
C-C   N[CH]O + [CH2]C(=O)O   357
C-N   [NH2] + O=C(O)C[CH]O   371
C-H   N[C](O)CC(=O)O + [H]   391
C-O   N[CH]CC(=O)O + [OH]    398
C-C   [CH2]C(N)O + O=[C]O    401
C-H   NC(O)[CH]C(=O)O + [H]  406
N-H   [NH]C(O)CC(=O)O + [H]  430
O-H   NC([O])CC(=O)O + [H]   458
C-O   NC(O)C[C]=O + [OH]     463
O-H   NC(O)CC([O])=O + [H]   467

OCc1cscc1Br:

bond  radicals formed        bond dissociation enthalpy (kJ/mol)
C-O   [OH] + [CH2]c1cscc1Br  343
C-H   O[CH]c1cscc1Br + [H]   352
C-Br  OCc1[c]csc1 + [Br]     355
C-C   [CH2]O + Brc1[c]csc1   436
O-H   [O]Cc1cscc1Br + [H]    441
C-H   OCc1[c]scc1Br + [H]    493
C-H   OCc1cs[c]c1Br + [H]    499

CCC(C)(C)C(=O)O:

bond  radicals formed             bond dissociation enthalpy (kJ/mol)
C-C   [CH2]C + C[C](C)C(=O)O      329
C-C   CC[C](C)C(=O)O + [CH3]      335
C-C   CC[C](C)C + O=[C]O          376
C-C   [CH3] + [CH2]C(C)(C)C(=O)O  377
C-H   C[CH]C(C)(C)C(=O)O + [H]    416
C-H   [CH2]CC(C)(C)C(=O)O + [H]   424
C-H   [CH2]C(C)(CC)C(=O)O + [H]   428
C-O   CCC(C)(C)[C]=O + [OH]       454
O-H   CCC(C)(C)C([O])=O + [H]     455

CC(=O)NCCN=[N+]=[N-]:

bond  radicals formed                  bond dissociation enthalpy (kJ/mol)
C-N   [CH2]CNC(C)=O + [N]=[N+]=[N-]    310
C-C   [CH2]NC(C)=O + [CH2]N=[N+]=[N-]  320
C-C   [CH3] + [N-]=[N+]=NCCN[C]=O      374
C-H   CC(=O)NC[CH]N=[N+]=[N-] + [H]    387
C-H   CC(=O)N[CH]CN=[N+]=[N-] + [H]    400
C-N   C[C]=O + [N-]=[N+]=NCC[NH]       408
C-N   CC([NH])=O + [CH2]CN=[N+]=[N-]   409
C-H   [CH2]C(=O)NCCN=[N+]=[N-] + [H]   413
N-H   CC(=O)[N]CCN=[N+]=[N-] + [H]     456

CSc1ccc(CO)o1:

bond  radicals formed          bond dissociation enthalpy (kJ/mol)
C-S   [CH3] + OCc1ccc([S])o1   249
C-O   [CH2]c1ccc(SC)o1 + [OH]  321
C-H   CSc1ccc([CH]O)o1 + [H]   335
C-S   C[S] + OCc1cc[c]o1       392
C-H   [CH2]Sc1ccc(CO)o1 + [H]  400
O-H   CSc1ccc(C[O])o1 + [H]    445
C-C   CSc1cc[c]o1 + [CH2]O     448
C-H   CSc1c[c]c(CO)o1 + [H]    501
C-H   CSc1[c]cc(CO)o1 + [H]    503
'''

Write out the material further up again, unchanged.

**Bond strengths, computed (gas phase, 298.15 K, machine-learned potential, ±1.9 kJ/mol)**

CC=NCBr:

bond  radicals formed    bond dissociation enthalpy (kJ/mol)
C-Br  [CH2]N=CC + [Br]   243
C-N   CC=[N] + [CH2]Br   309
C-H   CC=N[CH]Br + [H]   364
C-H   [CH2]C=NCBr + [H]  379
C-C   [CH3] + [CH]=NCBr  389
C-H   C[C]=NCBr + [H]    410

OCCC=CCl:

bond  radicals formed      bond dissociation enthalpy (kJ/mol)
C-C   [CH2]O + [CH2]C=CCl  298
C-H   OC[CH]C=CCl + [H]    362
C-H   O[CH]CC=CCl + [H]    397
C-O   [OH] + [CH2]CC=CCl   397
C-Cl  [CH]=CCCO + [Cl]     398
C-C   [CH2]CO + [CH]=CCl   431
O-H   [O]CCC=CCl + [H]     441
C-H   OCC[C]=CCl + [H]     450
C-H   OCCC=[C]Cl + [H]     456

CN=C(CF)CC1CO1:

bond  radicals formed           bond dissociation enthalpy (kJ/mol)
C-N   [CH3] + [N]=C(CF)CC1CO1   306
C-C   [CH2]C(CF)=NC + [CH]1CO1  355
C-C   CN=[C]CF + [CH2]C1CO1     357
C-C   CN=[C]CC1CO1 + [CH2]F     363
C-H   [CH2]N=C(CF)CC1CO1 + [H]  367
C-H   CN=C([CH]C1CO1)CF + [H]   367
C-H   CN=C([CH]F)CC1CO1 + [H]   371
C-F   [CH2]C(CC1CO1)=NC + [F]   420
C-H   CN=C(CF)C[C]1CO1 + [H]    426
C-H   CN=C(CF)CC1[CH]O1 + [H]   436

NC(O)CC(=O)O:

bond  radicals formed        bond dissociation enthalpy (kJ/mol)
C-C   N[CH]O + [CH2]C(=O)O   357
C-N   [NH2] + O=C(O)C[CH]O   371
C-H   N[C](O)CC(=O)O + [H]   391
C-O   N[CH]CC(=O)O + [OH]    398
C-C   [CH2]C(N)O + O=[C]O    401
C-H   NC(O)[CH]C(=O)O + [H]  406
N-H   [NH]C(O)CC(=O)O + [H]  430
O-H   NC([O])CC(=O)O + [H]   458
C-O   NC(O)C[C]=O + [OH]     463
O-H   NC(O)CC([O])=O + [H]   467

OCc1cscc1Br:

bond  radicals formed        bond dissociation enthalpy (kJ/mol)
C-O   [OH] + [CH2]c1cscc1Br  343
C-H   O[CH]c1cscc1Br + [H]   352
C-Br  OCc1[c]csc1 + [Br]     355
C-C   [CH2]O + Brc1[c]csc1   436
O-H   [O]Cc1cscc1Br + [H]    441
C-H   OCc1[c]scc1Br + [H]    493
C-H   OCc1cs[c]c1Br + [H]    499

CCC(C)(C)C(=O)O:

bond  radicals formed             bond dissociation enthalpy (kJ/mol)
C-C   [CH2]C + C[C](C)C(=O)O      329
C-C   CC[C](C)C(=O)O + [CH3]      335
C-C   CC[C](C)C + O=[C]O          376
C-C   [CH3] + [CH2]C(C)(C)C(=O)O  377
C-H   C[CH]C(C)(C)C(=O)O + [H]    416
C-H   [CH2]CC(C)(C)C(=O)O + [H]   424
C-H   [CH2]C(C)(CC)C(=O)O + [H]   428
C-O   CCC(C)(C)[C]=O + [OH]       454
O-H   CCC(C)(C)C([O])=O + [H]     455

CC(=O)NCCN=[N+]=[N-]:

bond  radicals formed                  bond dissociation enthalpy (kJ/mol)
C-N   [CH2]CNC(C)=O + [N]=[N+]=[N-]    310
C-C   [CH2]NC(C)=O + [CH2]N=[N+]=[N-]  320
C-C   [CH3] + [N-]=[N+]=NCCN[C]=O      374
C-H   CC(=O)NC[CH]N=[N+]=[N-] + [H]    387
C-H   CC(=O)N[CH]CN=[N+]=[N-] + [H]    400
C-N   C[C]=O + [N-]=[N+]=NCC[NH]       408
C-N   CC([NH])=O + [CH2]CN=[N+]=[N-]   409
C-H   [CH2]C(=O)NCCN=[N+]=[N-] + [H]   413
N-H   CC(=O)[N]CCN=[N+]=[N-] + [H]     456

CSc1ccc(CO)o1:

bond  radicals formed          bond dissociation enthalpy (kJ/mol)
C-S   [CH3] + OCc1ccc([S])o1   249
C-O   [CH2]c1ccc(SC)o1 + [OH]  321
C-H   CSc1ccc([CH]O)o1 + [H]   335
C-S   C[S] + OCc1cc[c]o1       392
C-H   [CH2]Sc1ccc(CO)o1 + [H]  400
O-H   CSc1ccc(C[O])o1 + [H]    445
C-C   CSc1cc[c]o1 + [CH2]O     448
C-H   CSc1c[c]c(CO)o1 + [H]    501
C-H   CSc1[c]cc(CO)o1 + [H]    503

But you're the one that brought up the sales of Miles Morales in multiple threads and compared them?BuT hOw MuCh HaS iT sOlD?

But you're the one that brought up the sales of Miles Morales in multiple threads and compared them?BuT hOw MuCh HaS iT sOlD?
And yet on PC on Microsofts own store its sat at 2/5 star reviews. Sadly I have been unable to play and will be until they deliver there patch.
I can play the intro with the 4 cars (120 FPS at max setting is amazing) however it crashes as soon as you reach the horizon festival.
Guess the PC launch is delayed a week for some of us.
And yet on PC on Microsofts own store its sat at 2/5 star reviews. Sadly I have been unable to play and will be until they deliver there patch.
I can play the intro with the 4 cars (120 FPS at max setting is amazing) however it crashes as soon as you reach the horizon festival.
Guess the PC launch is delayed a week for some of us.
BuT hOw MuCh HaS iT sOlD?
Mean they're "off-roads"Top 40% of 7,911,611 players.
What do the red roads mean on the map?
Ah I see it just turns red when you drive over them. I kept looking for some event.Mean they're "off-roads"
Let's go! There's no slowing down baby.
Yes.Is this by hours played or just player counts?
It was an ingenious move by MS tbh. Use an existing incredible sim engine and then tweak it to be more accessible while still being rooted in realism and also benefiting from 2 different developers improving the engine. Forza Motorsport will no doubt have playground games engine enhancements in it too.Love Horizon games, it captures that perfect medium of feeling arcade and sim at the same time. It captures the general audience with its setting and great gameplay.
I'd say if anything they underperformed. I expected them to outsell the number of McDonald's Happy Meals over the last year and they aren't even closeI mean...its the best racing game franchise and its on gamepass.
Seems pretty normal to have this kind of numbers.
Yeah it’s the tech that makes me excited about the new Fable. The story and dialogue can still be shit. Hopefully MS know that they have the best RPG makers under the same roof so they don’t bank on Playground to come from nowhere and make an RPG classic all by themselves, racing is a whole other thing.The reason why I like playground doing fable, is the details. The insane amount of details fable is gonna have, will be amazing.
The downside is the dialogue and the story. I dont want that cringy dialogue like fh5.
With obsidian, bethesda being under the same umbrella might fix that issue. Hope the knock out the park with fable, just like how Guerrilla Games did with hzd, when they transitioned from fps games.
The reason why I like playground doing fable, is the details. The insane amount of details fable is gonna have, will be amazing.
The downside is the dialogue and the story. I dont want that cringy dialogue like fh5.
Fable's lead writer is Anna Megill, who worked on games like Control and Dishonored DotO. She had nothing to do with Forza Horizon 5.Yeah it’s the tech that makes me excited about the new Fable. The story and dialogue can still be shit. Hopefully MS know that they have the best RPG makers under the same roof so they don’t bank on Playground to come from nowhere and make an RPG classic all by themselves, racing is a whole other thing.
Got rpg-related experience with Guild Wars 1/2 as well.Fable's lead writer is Anna Megill, who worked on games like Control and Dishonored DotO. She had nothing to do with Forza Horizon 5.
She seems to be a capable writer.
If you didn't like the others you won't like this one. Clearly not your type of game.genuine question: what makes it better than previous games? i played Horizon 3 + 4 but didn't enjoy them. what is so good about 5 that everyone is going crazy about?
I only got into the xbox ecosystem a couple of years ago and haven't played alot of 4 but one thing that I like more about 5 is the variation of the world. The festival nature of the world and its associated dialogue never bugged me but it might bug you.genuine question: what makes it better than previous games? i played Horizon 3 + 4 but didn't enjoy them. what is so good about 5 that everyone is going crazy about?
Bu bu butttt something something uk physical sales lol
genuine question: what makes it better than previous games? i played Horizon 3 + 4 but didn't enjoy them. what is so good about 5 that everyone is going crazy about?
i do like arcade racers though but thanks for telling me what i like.If you didn't like the others you won't like this one. Clearly not your type of game.
thanks for your answer. the festival setting/dialogue didn't bother me. the maps were impressive too. the one set in the UK did bother me a little but i do live there so i was being a bit nit picky with places that were missing/in the wrong place. so 5's map is just bigger and more detailed?I only got into the xbox ecosystem a couple of years ago and haven't played alot of 4 but one thing that I like more about 5 is the variation of the world. The festival nature of the world and its associated dialogue never bugged me but it might bug you.
It’ll be on many GOTY lists but The Game Awards has never nominated a racing game for the GOTY award. And this year Metroid Dread and Ratchet & Clank Seems more likely winners imo. But FH5 is the highest rated game this year when you remove games that has had earlier releases which TGA usually do, so who knows. It would be a historical win.Unlike many others I can’t really see why it would be a problem if Forza Horizon 5 would win GotY. Its obviously a quality game and they have reached a pretty wide audience with this installment.
Why do you give a shit about what a few dozen Oscars wannabe critics think? If FH5 is your GOTY that's all that matters. It's mine too for now.Unlike many others I can’t really see why it would be a problem if Forza Horizon 5 would win GotY. Its obviously a quality game and they have reached a pretty wide audience with this installment.
I would describe 5's map to be more open. It feels less constricted, brighter and just more fun to play. You get bigger stretches of road and more room to maneuver around. I think all and all, the difference in map is what makes it a much better game.i do like arcade racers though but thanks for telling me what i like.
my biggest issue with the Horizon games were the car controls which yknow play a huge part of a racing game so i didn't enjoy it for that. Everything else was fine but quite secondary in a car game. I'm just curious what 5 does that's better than 3/4? you're telling me i won't like it if i didn't like the others. so i'm asking if people liked the others then why is 5 so good? what's new/different?
thanks for your answer. the festival setting/dialogue didn't bother me. the maps were impressive too. the one set in the UK did bother me a little but i do live there so i was being a bit nit picky with places that were missing/in the wrong place. so 5's map is just bigger and more detailed?
i do like arcade racers though but thanks for telling me what i like.
my biggest issue with the Horizon games were the car controls which yknow play a huge part of a racing game so i didn't enjoy it for that. Everything else was fine but quite secondary in a car game. I'm just curious what 5 does that's better than 3/4? you're telling me i won't like it if i didn't like the others. so i'm asking if people liked the others then why is 5 so good? what's new/different?
I would say it’s mostly the same, still arcadey, still crazy, but at a warmer and more varied location and it’s simply better at everything. And you drive on the right side of the road. You have a very clear Pokémon gotta catch them all thing going for cars and there is an easy to understand progression map with boxes you check, and the campaign is bigger and better, you have absolutely mental xp and fast travel boards at the weirdest places too which I find fun to smash. I’m only 11 hours in, about 1/4 of the campaign I think, and it’s just getting better and better. If you didn’t like 3 and 4 I doubt you’ll like 5, But if you have Gamepass and can try it for free then jump in asap and play until you reach the Goliath race, that’s the absolute peak for me so fari do like arcade racers though but thanks for telling me what i like.
my biggest issue with the Horizon games were the car controls which yknow play a huge part of a racing game so i didn't enjoy it for that. Everything else was fine but quite secondary in a car game. I'm just curious what 5 does that's better than 3/4? you're telling me i won't like it if i didn't like the others. so i'm asking if people liked the others then why is 5 so good? what's new/different?
thanks for your answer. the festival setting/dialogue didn't bother me. the maps were impressive too. the one set in the UK did bother me a little but i do live there so i was being a bit nit picky with places that were missing/in the wrong place. so 5's map is just bigger and more detailed?
Serious question, why is this disingenuous $1 bullshit allowed when the equally disingenuous TF stuff isn’t?Lots of people are playing recently launched gamepass games in a time when Microsoft is currently giving away 3 months of the service for $1/1€?
Wow I'm so shocked.